Solar is now the cheapest form of energy on the planet and has been the fastest globally-growing energy resource for 18 consecutive years.
Despite its recent success, however, this hasn’t always been the case. Flashback three-quarters of a century, and solar had yet to be commercialized, with costs so high that only the most advanced institutions could develop it. So, how, then, did solar transform from a niche and cost-prohibitive technology into the emerging backbone of the renewable energy economy?
The introduction of the silicon solar cell
Contemporary solar innovation originated in 1950’s New Jersey, United States (US). Researchers at then-known Bell Telephone Laboratories, an industrial research hub founded by Alexander Graham Bell, designed and manufactured the first modern silicon solar cell, achieving an efficiency of approximately 6%.
An extremely impressive feat at the time, Bell Telephone Laboratories would set the stage for solar R&D for years.
A response to OPEC’s oil embargo
Fast forward to the 1970s oil crisis, and alternative energy sources were back in the limelight.
Recognizing the threat posed by an overreliance on energy imports, President Richard Nixon launched Project Independence in 1973, seeking to wean the US economy off foreign oil by investing in energy efficiency and domestic nuclear and coal assets.
Four years later, Democratic President Jimmy Carter took control of the White House with a revised approach to energy independence.
What follows is numbers from a calculation that someone left in the piece.
/*
# Relaxed crystal structures (calculated, ±3 kJ/mol per atom)

### MgCo6O8F4
Space group P1 (No. 1), 19 atoms in the conventional cell
Cell: a = 5.583 Å, b = 5.717 Å, c = 7.517 Å, α = 105.88 °, β = 99.08 °, γ = 114.44 °
Mg ×1; neighbours 3 F at 1.92–2.00 Å, 3 O at 1.97–2.22 Å
Co ×1; neighbours 5 O at 1.81–2.02 Å
Co ×1; neighbours 4 O at 1.88–1.97 Å, 2 F at 2.09–2.14 Å
Co ×1; neighbours 3 O at 1.82–1.95 Å, 3 F at 1.97–2.17 Å
Co ×1; neighbours 5 O at 1.85–1.96 Å
Co ×1; neighbours 4 O at 1.86–1.89 Å, 1 F at 2.04 Å
Co ×1; neighbours 3 O at 1.78–2.00 Å, 3 F at 1.98–2.13 Å
O ×1; neighbours 3 Co at 1.88 Å
O ×1; neighbours 3 Co at 1.89–2.02 Å, 1 Mg at 2.01 Å
O ×1; neighbours 3 Co at 1.83–1.93 Å
O ×1; neighbours 3 Co at 1.81–2.00 Å, 1 Mg at 2.22 Å
O ×1; neighbours 3 Co at 1.86–1.89 Å
O ×1; neighbours 3 Co at 1.82–1.93 Å
O ×1; neighbours 3 Co at 1.94–1.96 Å, 1 Mg at 1.97 Å
O ×1; neighbours 3 Co at 1.78–1.96 Å
F ×1; neighbours 1 Mg at 1.92 Å, 2 Co at 2.09–2.11 Å
F ×1; neighbours 3 Co at 1.98–2.14 Å
F ×1; neighbours 1 Mg at 1.97 Å, 2 Co at 2.01–2.17 Å
F ×1; neighbours 2 Co at 1.97–2.13 Å, 1 Mg at 2.00 Å
Volume 199.7 Å³ per formula unit, formation energy -2854 kJ/mol

---

### MgCo6O7F5
Space group P1 (No. 1), 19 atoms in the conventional cell
Cell: a = 4.973 Å, b = 5.719 Å, c = 7.442 Å, α = 79.75 °, β = 80.98 °, γ = 79.77 °
Mg ×1; neighbours 2 O at 1.95–1.98 Å, 4 F at 1.97–2.06 Å
Co ×1; neighbours 5 O at 1.80–2.02 Å
Co ×1; neighbours 4 O at 1.82–1.94 Å, 1 F at 2.12 Å
Co ×1; neighbours 4 O at 1.83–1.88 Å, 2 F at 2.26–2.36 Å
Co ×1; neighbours 2 O at 1.94 Å, 4 F at 2.00–2.05 Å
Co ×1; neighbours 3 O at 1.84–1.93 Å, 3 F at 2.05–2.27 Å
Co ×1; neighbours 3 O at 1.85–1.91 Å, 3 F at 2.04–2.14 Å
O ×1; neighbours 3 Co at 1.80–1.93 Å
O ×1; neighbours 3 Co at 1.87–1.95 Å, 1 Mg at 1.95 Å
O ×1; neighbours 3 Co at 1.82–2.02 Å
O ×1; neighbours 3 Co at 1.85–1.94 Å
O ×1; neighbours 3 Co at 1.87–1.95 Å, 1 Mg at 1.98 Å
O ×1; neighbours 3 Co at 1.84–1.97 Å
O ×1; neighbours 3 Co at 1.83–2.02 Å
F ×1; neighbours 2 Co at 2.00–2.10 Å, 1 Mg at 2.06 Å
F ×1; neighbours 1 Mg at 1.99 Å, 3 Co at 2.05–2.36 Å
F ×1; neighbours 3 Co at 2.05–2.12 Å
F ×1; neighbours 1 Mg at 1.97 Å, 2 Co at 2.01–2.04 Å
F ×1; neighbours 1 Mg at 2.02 Å, 3 Co at 2.05–2.27 Å
Volume 203.3 Å³ per formula unit, formation energy -2999 kJ/mol

---

### MgCo6O7F5
Space group P1 (No. 1), 19 atoms in the conventional cell
Cell: a = 4.978 Å, b = 4.992 Å, c = 8.554 Å, α = 90.64 °, β = 91.48 °, γ = 101.06 °
Mg ×1; neighbours 2 F at 1.92 Å, 4 O at 2.02–2.15 Å
Co ×1; neighbours 3 O at 1.81–2.04 Å, 3 F at 1.94–2.12 Å
Co ×1; neighbours 3 O at 1.80–2.07 Å, 3 F at 1.95–2.11 Å
Co ×1; neighbours 3 O at 1.81–2.06 Å, 3 F at 1.94–2.12 Å
Co ×1; neighbours 4 O at 1.82–2.00 Å, 1 F at 2.12 Å
Co ×1; neighbours 4 O at 1.83–1.85 Å
Co ×1; neighbours 4 O at 1.82–2.01 Å, 1 F at 2.03 Å
O ×1; neighbours 3 Co at 1.81–2.07 Å
O ×1; neighbours 3 Co at 1.80–1.95 Å
O ×1; neighbours 3 Co at 1.83–2.02 Å, 1 Mg at 2.02 Å
O ×1; neighbours 3 Co at 1.85–2.06 Å, 1 Mg at 2.14 Å
O ×1; neighbours 3 Co at 1.83–2.00 Å, 1 Mg at 2.02 Å
O ×1; neighbours 3 Co at 1.85–2.04 Å, 1 Mg at 2.15 Å
O ×1; neighbours 3 Co at 1.81–2.06 Å
F ×1; neighbours 2 Co at 1.94 Å
F ×1; neighbours 1 Mg at 1.92 Å, 2 Co at 2.02–2.12 Å
F ×1; neighbours 3 Co at 2.03–2.12 Å
F ×1; neighbours 1 Mg at 1.92 Å, 2 Co at 2.01–2.12 Å
F ×1; neighbours 2 Co at 1.94 Å
Volume 208.5 Å³ per formula unit, formation energy -2953 kJ/mol

---

### MgCo6O6F6
*/
(end of the data)
Unlike the previous administration, Carter incentivized renewable energy development — particularly solar — through generous tax incentives and R&D funding. Additionally, Carter’s famous white-house solar panels were installed, which had the added benefit of raising public awareness for solar technology.

White House Solar Panels with Jimmy Carter. (Canadian Centre for Architecture)
Carter’s reorientation of Project Independence was strongly influenced by Paul Maycock, a scientist and later Photovoltaics Chief for the first Department of Energy (which Carter developed).
Maycock theorized an inverse relationship between solar development and cost and encouraged a quick buildout of the sector — with necessary public subsidization — to achieve rapid cost reductions. Before Carter’s administration could truly put Maycock’s theory to the test, however, President Ronald Reagan assumed control of the presidency and ended American leadership in solar technology… at least for the time being.
The start of the modern solar industry
For the next two decades, solar cells would continue to make modest strides, particularly due to Japan’s embrace of solar incentives in the 1990s.
It took until German policymakers introduced an ambitious feed-in-tariff policy in 2000, however, for the global solar industry to hit its stride truly. Under this program, Germany offered power companies that produced renewable energy generous, 20-year contracts at twice the market rate, massively expanding the solar industry’s domestic profitability.
Germany’s private sector responded with utility-scale deployments, drastically increasing solar energy’s penetration in Europe’s largest market.
Chinese solar manufacturer Suntech — one of the earliest of its kind — sought to capitalize on Germany’s rapidly growing FIT market by exporting solar panels and quickly found massive success.
[a table of results, not part of this article]
## Relaxed crystal structures (calculated, from a machine-learned potential, ±0.07 eV per atom)

PuAs
Space group Pm-3m (No. 221), 2 atoms in the conventional cell
Cell: a = 3.531 Å
Pu ×1; neighbours 8 As at 3.06 Å, 6 Pu at 3.53 Å
As ×1; neighbours 8 Pu at 3.06 Å
Volume 44.0 Å³ per formula unit, formation energy -2.34 eV per formula unit

PuAs
Space group Fm-3m (No. 225), 8 atoms in the conventional cell
Cell: a = 5.840 Å
Pu ×4; neighbours 6 As at 2.92 Å, 12 Pu at 4.13 Å
As ×4; neighbours 6 Pu at 2.92 Å
Volume 49.8 Å³ per formula unit, formation energy -2.90 eV per formula unit

Rb2As3
Space group Fmmm (No. 69), 40 atoms in the conventional cell
Cell: a = 9.033 Å, b = 10.004 Å, c = 15.085 Å
Rb ×8; neighbours 8 As at 3.60–3.64 Å, 8 Rb at 4.40–5.00 Å
Rb ×8; neighbours 10 As at 3.56–3.61 Å, 8 Rb at 4.40–5.27 Å
As ×16; neighbours 2 As at 2.39 Å, 6 Rb at 3.56–3.61 Å
As ×8; neighbours 2 As at 2.39 Å, 6 Rb at 3.56–3.64 Å
Volume 170.4 Å³ per formula unit, formation energy -2.32 eV per formula unit

Rb3As7
Space group Pbca (No. 61), 160 atoms in the conventional cell
Cell: a = 13.059 Å, b = 25.795 Å, c = 15.703 Å
Rb ×8; neighbours 9 As at 3.40–3.86 Å, 4 Rb at 4.08–4.17 Å
Rb ×8; neighbours 9 As at 3.44–4.15 Å, 7 Rb at 4.60–5.30 Å
Rb ×8; neighbours 9 As at 3.44–3.63 Å, 4 Rb at 4.57–5.25 Å
Rb ×8; neighbours 10 As at 3.52–3.90 Å, 5 Rb at 4.09–5.30 Å
Rb ×8; neighbours 9 As at 3.40–3.71 Å, 4 Rb at 4.08–4.88 Å
Rb ×8; neighbours 10 As at 3.48–4.22 Å, 6 Rb at 4.13–5.24 Å
As ×8; neighbours 3 As at 2.36–2.54 Å, 4 Rb at 3.64–3.86 Å
As ×8; neighbours 3 As at 2.35–2.52 Å, 5 Rb at 3.61–4.11 Å
As ×8; neighbours 3 As at 2.36–2.54 Å, 4 Rb at 3.59–3.95 Å
As ×8; neighbours 3 As at 2.35–2.51 Å, 4 Rb at 3.46–3.76 Å
As ×8; neighbours 2 As at 2.36–2.41 Å, 4 Rb at 3.40–3.60 Å
As ×8; neighbours 3 As at 2.40–2.42 Å, 4 Rb at 3.62–4.22 Å
As ×8; neighbours 2 As at 2.35–2.44 Å, 5 Rb at 3.47–3.83 Å
As ×8; neighbours 2 As at 2.36–2.41 Å, 4 Rb at 3.50–3.67 Å
As ×8; neighbours 2 As at 2.36–2.41 Å, 4 Rb at 3.47–3.55 Å
As ×8; neighbours 2 As at 2.36–2.40 Å, 4 Rb at 3.40–3.71 Å
As ×8; neighbours 3 As at 2.36–2.52 Å, 4 Rb at 3.57–3.78 Å
As ×8; neighbours 3 As at 2.36–2.52 Å, 4 Rb at 3.59–4.18 Å
As ×8; neighbours 3 As at 2.41–2.44 Å, 2 Rb at 3.49–4.09 Å
As ×8; neighbours 2 As at 2.35–2.42 Å, 4 Rb at 3.44–3.61 Å
Volume 330.6 Å³ per formula unit, formation energy -4.07 eV per formula unit

Rb3As7
Space group P2_1/c (No. 14), 80 atoms in the conventional cell
Cell: a = 7.491 Å, b = 13.022 Å, c = 26.644 Å, β = 91.85 °
Rb ×4; neighbours 8 As at 3.50–3.82 Å, 6 Rb at 4.67–5.07 Å
Rb ×4; neighbours 9 As at 3.46–3.77 Å, 6 Rb at 4.08–5.36 Å
Rb ×4; neighbours 10 As at 3.53–4.11 Å, 6 Rb at 3.91–5.36 Å
Rb ×4; neighbours 7 As at 3.39–3.74 Å, 6 Rb at 4.31–4.98 Å
Rb ×4; neighbours 8 As at 3.43–3.92 Å, 6 Rb at 4.08–5.17 Å
Rb ×4; neighbours 11 As at 3.53–4.18 Å, 5 Rb at 4.07–5.17 Å
As ×4; neighbours 3 As at 2.35–2.51 Å, 4 Rb at 3.43–3.72 Å
As ×4; neighbours 2 As at 2.35–2.42 Å, 4 Rb at 3.48–4.11 Å
As ×4; neighbours 2 As at 2.35–2.42 Å, 4 Rb at 3.43–3.68 Å
As ×4; neighbours 3 As at 2.37–2.52 Å, 3 Rb at 3.46–3.55 Å
As ×4; neighbours 3 As at 2.35–2.53 Å, 4 Rb at 3.58–3.74 Å
As ×4; neighbours 3 As at 2.36–2.52 Å, 3 Rb at 3.47–3.62 Å
As ×4; neighbours 3 As at 2.35–2.52 Å, 4 Rb at 3.63–4.18 Å
As ×4; neighbours 3 As at 2.40–2.42 Å, 3 Rb at 3.46–3.95 Å
As ×4; neighbours 2 As at 2.37–2.42 Å, 5 Rb at 3.61–3.92 Å
As ×4; neighbours 2 As at 2.35–2.40 Å, 3 Rb at 3.56–3.94 Å
-- end --
Seeking their own opportunities, additional Chinese solar factories began popping up, and within just a few years, production had hit new highs and prices had new lows. It was clear by this point that Maycock’s initial hypothesis was correct.
Solar fever goes global
By demonstrating how solar could benefit from economies of scale, Germany and China’s cross-national collaboration attracted the attention of global policymakers, which soon began introducing their own incentives to spur solar growth.

In the U.S., both homeowners and businesses qualify for a federal tax credit equal to 26 percent of the cost of their solar panel system minus any cash rebates. The timeline for the eventual end of the ITC is in 2022.
Importantly, the United States was among the nations to do so, passing the Energy Policy Act of 2005, which included an investment tax credit of up to 30% for solar deployments. By enabling companies to lease out solar panels while claiming the federal government’s tax credits, an entirely new market opened up for solar providers, with companies like Sunrun — which was founded in 2007 — emerging as a result.
Unrelated to the article above, calculated results:
____________
## Mixtures of solids and their lowest-energy products at 0 K (computed, machine-learned potential)

Dy2O3 + Li: no products of lower energy found

NdI3 + AgI: no products of lower energy found

RuTe2 + Ho2Te3: no products of lower energy found

TcS2 + U -> Tc + US2
Formation energies (kJ/mol): TcS2 -200; U 0; Tc 0; US2 -530.
ΔE = 1×(0) + 1×(-530) − 1×(-200) − 1×(0) = -330 ± 30 kJ/mol

Cs2S + MnS -> Cs2MnS2
Formation energies (kJ/mol): Cs2S -361.1; MnS -218.6; Cs2MnS2 -660.4.
ΔE = 1×(-660.4) − 1×(-361.1) − 1×(-218.6) ≈ -81 ± 11 kJ/mol

MnTe + RuTe2: no products of lower energy found

---

## Relaxed crystal structures (±3 kJ/mol per atom)

Dy5Ti5O17
Space group Pmn2_1 (No. 31), 54 atoms in the conventional cell
Cell: a = 3.811 Å, b = 5.392 Å, c = 30.937 Å
Dy ×2 at 0.5000 0.1584 0.0140
Dy ×2 at 0.5000 0.6857 0.6992
Dy ×2 at 0.5000 0.2758 0.7935
Dy ×2 at 0.5000 0.3405 0.5766
Dy ×2 at 0.5000 0.8147 0.8918
Ti ×2 at 0.5000 0.7650 0.2048
Ti ×2 at 0.5000 0.2422 0.2950
Ti ×2 at 0.5000 0.7357 0.3839
Ti ×2 at 0.5000 0.2864 0.4718
Ti ×2 at 0.0000 0.7841 0.6185
O ×2 at 0.5000 0.2509 0.7156
O ×2 at 0.5000 0.7315 0.7931
O ×2 at 0.5000 0.2409 0.8728
O ×2 at 0.5000 0.4355 0.0687
O ×2 at 0.5000 0.9370 0.0852
O ×2 at 0.5000 0.7769 0.9662
O ×2 at 0.5000 0.5524 0.1590
O ×2 at 0.5000 0.0780 0.1778
O ×2 at 0.5000 0.9338 0.2653
O ×2 at 0.5000 0.4396 0.2409
O ×2 at 0.0000 0.9249 0.8490
O ×2 at 0.0000 0.4318 0.8251
O ×2 at 0.0000 0.4346 0.0052
O ×2 at 0.0000 0.9342 0.0215
O ×2 at 0.0000 0.0453 0.9297
O ×2 at 0.0000 0.5694 0.9127
O ×2 at 0.0000 0.2778 0.1243
Volume 317.8 Å³ per formula unit, formation energy -9292 kJ/mol

Dy2Ti2O7
Space group P1 (No. 1), 66 atoms in the conventional cell
Cell: a = 7.096 Å, b = 7.203 Å, c = 17.551 Å, α = 90.27 °, β = 90.69 °, γ = 119.07 °
Dy: neighbours 6 to 9 O at 2.15–3.18 Å
Ti: neighbours 5 to 6 O at 1.78–2.70 Å
O: neighbours 1 to 3 Ti at 1.78–2.70 Å, 1 to 4 Dy at 2.15–3.18 Å
Volume 130.7 Å³ per formula unit, formation energy -3764 kJ/mol

DyVO4
Space group I4_1/a (No. 88), 24 atoms in the conventional cell, origin choice 2
Cell: a = 5.019 Å, c = 11.206 Å
Dy ×4 at 0.5000 0.7500 0.1250
V ×4 at 0.0000 0.2500 0.1250
O ×16 at 0.1438 0.5047 0.2058
Volume 70.6 Å³ per formula unit, formation energy -1843 kJ/mol
Same arrangement of atoms: SrMoO4, ThGeO4, LaAsO4, SmVO4

DyVO3
Space group Pnma (No. 62), 20 atoms in the conventional cell
Cell: a = 5.647 Å, b = 7.525 Å, c = 5.254 Å
Dy ×4 at 0.5704 0.7500 0.5195
V ×4 at 0.5000 0.5000 0.0000
O ×8 at 0.1912 0.4442 0.1938
O ×4 at 0.0416 0.2500 0.6109
Volume 55.8 Å³ per formula unit, formation energy -1583 kJ/mol

Dy2V2O7
Space group Fd-3m (No. 227), 88 atoms in the conventional cell, origin choice 2
Cell: a = 9.978 Å
Dy ×16 at 0.0000 0.7500 0.2500
V ×16 at 0.0000 0.2500 0.2500
O ×48 at 0.6250 0.4193 0.1250
O ×8 at 0.3750 0.8750 0.8750
Volume 124.2 Å³ per formula unit, formation energy -3388 kJ/mol
Same arrangement of atoms: Y2Mn2O7, Eu2Mn2O7, La2Pr2O7, Pr2Sn2O7

Dy2W2O9
Space group P-1 (No. 2), 26 atoms in the conventional cell
Cell: a = 6.645 Å, b = 6.991 Å, c = 7.266 Å, α = 70.86 °, β = 84.75 °, γ = 82.82 °
Dy ×2 at 0.1480 0.2632 0.1565
Dy ×2 at 0.6168 0.2820 0.3822
W ×2 at 0.2748 0.7356 0.0555
W ×2 at 0.8411 0.7919 0.3644
O ×2 at 0.4940 0.2397 0.0938
O ×2 at 0.8515 0.0693 0.2177
O ×2 at 0.8159 0.4308 0.0902
O ×2 at 0.3270 0.5064 0.2535
O ×2 at 0.9650 0.7406 0.1398
O ×2 at 0.2660 0.9378 0.1561
O ×2 at 0.3161 0.0908 0.4573
O ×2 at 0.6343 0.6433 0.3739
O ×2 at 0.9595 0.3045 0.4676
____________
(end of the data)
Over the next few years, various nations, including France, Spain, China, Mexico, and the Czech Republic, among many others, adopted policies to bolster their solar markets. Most importantly, to drive down costs, China launched a feed-in-tariff initiative in 2009 — based on Germany’s wildly successful model.
The Golden Sun Program, as it was dubbed, dwarfed China’s previous solar industry subsidies and catalyzed the nation’s industrial photovoltaic dominance. Within just a few years, China became the largest solar technology manufacturer and solar electricity producer, which has remained the case.
And in 2020, the International Energy Agency named solar the most affordable energy source on the planet.
Lessons for the future of the clean economy
In a remarkably brief window, solar energy transformed from an experimental technology with only small-scale market applications into a pinnacle of the global energy system.
This has been no accident. It’s taken years of publicly-backed innovation, heavy subsidization, and global collaboration and information sharing for solar energy to reach this point. But out of this process, important lessons have presented themselves that can aid today’s energy transition.
Most importantly, political leadership is needed to help emergent technologies overcome existing and entrenched market systems, which tend to be self-reinforcing. Without government support, the private sector has no safety or incentive to explore costly but potentially revolutionary technologies — which can greatly reduce overall innovation.
Leveraging the extensive resources of the public sphere and the expertise and R&D capacity of the private sector is the most efficient manner through which new technologies can be commercialized. But it takes time. And every disruption along the innovation process — like eliminating subsidies — sets back the clock.
Policymakers should be cognizant of this as they look to replicate the solar industry’s development pathway with other technologies, be it battery storage, electric vehicles, or heat pumps.
Solar energy has given the world a guidebook to making sustainable technologies profitable and highly effective — as best we can, we should follow it.